Moroni 6 – Moroni 6

1 And now I speak concerning baptism. Behold, elders, priests, and teachers were baptized; and they were not baptized save they brought forth fruit meet that they were worthy of it.

1  Y ahora hablo concerniente al bautismo. He aquí, eran bautizados élderes, presbíteros y maestros; y no eran bautizados a menos que dieran frutos apropiados para manifestar que eran dignos de ello.

2 Neither did they receive any unto baptism save they came forth with a broken heart and a contrite spirit, and witnessed unto the church that they truly repented of all their sins.

2 Ni tampoco recibían a nadie para el bautismo, a menos que viniese con un corazón quebrantado y un espíritu contrito, y testificase a la iglesia que verdaderamente se había arrepentido de todos sus pecados.

3 And none were received unto baptism save they took upon them the name of Christ, having a determination to serve him to the end.

3  Y a nadie recibían para el bautismo, a menos que tomara sobre sí el nombre de Cristo, teniendo la determinación de servirle hasta el fin.

Computed enthalpies of homolysis (isolated molecules, 298.15 K, from a machine-learned potential, ±0.02 eV):

O=C(CCO)OC(=O)CC(F)F:

bond: radicals formed, enthalpy of homolysis (eV)
- C-F: O=C(C[CH]F)OC(=O)CCO + fluorine atom ([F]), 5.241
- O-H: [O]CCC(=O)OC(=O)CC(F)F + hydrogen atom ([H]), 4.658
- C-H: O=C(CCO)OC(=O)C[C](F)F + hydrogen atom ([H]), 4.468
- C-H: O=C([CH]C(F)F)OC(=O)CCO + hydrogen atom ([H]), 4.248
- C-H: O=C(C[CH]O)OC(=O)CC(F)F + hydrogen atom ([H]), 4.158
- C-O: [CH2]CC(=O)OC(=O)CC(F)F + hydroxyl radical ([OH]), 4.152
- C-H: O=C([CH]CO)OC(=O)CC(F)F + hydrogen atom ([H]), 4.135
- C-C: O=[C]OC(=O)CC(F)F + [CH2]CO, 4.021
- C-O: O=[C]CCO + [O]C(=O)CC(F)F, 3.982
- C-O: [O]C(=O)CCO + O=[C]CC(F)F, 3.972
- C-C: [CH2]C(=O)OC(=O)CCO + F[CH]F, 3.934
- C-C: O=[C]OC(=O)CCO + [CH2]C(F)F, 3.905
- C-C: [CH2]C(=O)OC(=O)CC(F)F + [CH2]O, 3.661

c1ccc(-c2cccc(-c3ccccc3)c2)cc1:

- C-C: phenyl radical ([c]1ccccc1) + [c]1cccc(-c2ccccc2)c1, 5.119
- C-H: [c]1ccc(-c2cccc(-c3ccccc3)c2)cc1 + hydrogen atom ([H]), 4.897
- C-H: [c]1ccc(-c2ccccc2)cc1-c1ccccc1 + hydrogen atom ([H]), 4.894
- C-H: [c]1cc(-c2ccccc2)cc(-c2ccccc2)c1 + hydrogen atom ([H]), 4.881
- C-H: [c]1cccc(-c2cccc(-c3ccccc3)c2)c1 + hydrogen atom ([H]), 4.880
- C-H: [c]1ccccc1-c1cccc(-c2ccccc2)c1 + hydrogen atom ([H]), 4.878
- C-H: [c]1c(-c2ccccc2)cccc1-c1ccccc1 + hydrogen atom ([H]), 4.873

O=C(N[SiH3])NCO:

- N-H: O=C([N][SiH3])NCO + hydrogen atom ([H]), 4.813
- O-H: [O]CNC(=O)N[SiH3] + hydrogen atom ([H]), 4.684
- N-Si: [NH]C(=O)NCO + [SiH3], 4.682
- N-H: O=C([N]CO)N[SiH3] + hydrogen atom ([H]), 4.578
- C-N: O=[C]NCO + [NH][SiH3], 4.577
- C-N: O=[C]N[SiH3] + [NH]CO, 4.241
- C-N: [NH]C(=O)N[SiH3] + [CH2]O, 4.139
- C-H: O=C(N[SiH3])N[CH]O + hydrogen atom ([H]), 4.110
- C-O: [CH2]NC(=O)N[SiH3] + hydroxyl radical ([OH]), 4.093
- Si-H: O=C(N[SiH2])NCO + hydrogen atom ([H]), 4.030

CC(=O)OCNC(=O)c1cccc(O)c1:

- C-H: CC(=O)OCNC(=O)c1cc[c]c(O)c1 + hydrogen atom ([H]), 4.953
- C-H: CC(=O)OCNC(=O)c1c[c]cc(O)c1 + hydrogen atom ([H]), 4.902
- C-H: CC(=O)OCNC(=O)c1[c]c(O)ccc1 + hydrogen atom ([H]), 4.885
- C-H: CC(=O)OCNC(=O)c1[c]ccc(O)c1 + hydrogen atom ([H]), 4.864
- C-O: CC(=O)OCNC(=O)c1c[c]ccc1 + hydroxyl radical ([OH]), 4.863
- N-H: CC(=O)OC[N]C(=O)c1cccc(O)c1 + hydrogen atom ([H]), 4.721
- C-C: CC(=O)OCN[C]=O + Oc1c[c]ccc1, 4.442
- C-O: acetyl radical (C[C]=O) + [O]CNC(=O)c1cccc(O)c1, 4.385
- C-N: CC(=O)OC[NH] + O=[C]c1cccc(O)c1, 4.286
- C-H: [CH2]C(=O)OCNC(=O)c1cccc(O)c1 + hydrogen atom ([H]), 4.271
- C-N: [CH2]OC(C)=O + [NH]C(=O)c1cccc(O)c1, 4.257
- C-H: CC(=O)O[CH]NC(=O)c1cccc(O)c1 + hydrogen atom ([H]), 4.237
- C-C: methyl radical ([CH3]) + O=[C]OCNC(=O)c1cccc(O)c1, 4.126
- O-H: CC(=O)OCNC(=O)c1cccc([O])c1 + hydrogen atom ([H]), 3.856
- C-O: CC([O])=O + [CH2]NC(=O)c1cccc(O)c1, 3.720


## Calculated tautomers (gas phase, 298.15 K, machine-learned potential, ±1 kJ/mol)

tautomer A: tautomer B, ΔH (A to B) (kJ/mol), ΔG (A to B) (kJ/mol)
- O=CCP: OC=CP, 27.6, 29.6
- C=CCCC=S: C=CCC=CS, -6.2, -4.2

4 And after they had been received unto baptism, and were wrought upon and cleansed by the power of the Holy Ghost, they were numbered among the people of the church of Christ; and their names were taken, that they might be remembered and nourished by the good word of God, to keep them in the right way, to keep them continually watchful unto prayer, relying alone upon the merits of Christ, who was the author and the finisher of their faith.

4  Y después que habían sido recibidos por el bautismo, y el poder del Espíritu Santo había obrado en ellos y los había purificado, eran contados entre los del pueblo de la iglesia de Cristo; y se inscribían sus nombres, a fin de que se hiciese memoria de ellos y fuesen nutridos por la buena palabra de Dios, para guardarlos en el camino recto, para conservarlos continuamente atentos a orar, confiando solamente en los méritos de Cristo, que era el autor y perfeccionador de su fe.

5 And the church did meet together oft, to fast and to pray, and to speak one with another concerning the welfare of their souls.

5  Y la iglesia se reunía a menudo para ayunar y orar, y para hablar unos con otros concerniente al bienestar de sus almas.

-- a table of results --
Bond dissociation enthalpies, computed (isolated molecules, 298.15 K, some bonds left out, machine-learned potential, ±0.02 eV):

CSCOCNC(C)=O

{"bond": "C-S", "radicals_formed": "C[S] + [CH2]OCNC(C)=O", "bond_dissociation_enthalpy_ev": 3.152}
{"bond": "C-O", "radicals_formed": "[CH2]SC + CC(=O)NC[O]", "bond_dissociation_enthalpy_ev": 3.456}
{"bond": "C-O", "radicals_formed": "CSC[O] + [CH2]NC(C)=O", "bond_dissociation_enthalpy_ev": 3.536}
{"bond": "C-C", "radicals_formed": "CSCOCN[C]=O + [CH3]", "bond_dissociation_enthalpy_ev": 3.848}
{"bond": "C-H", "radicals_formed": "CS[CH]OCNC(C)=O + [H]", "bond_dissociation_enthalpy_ev": 4.048}
{"bond": "C-H", "radicals_formed": "[CH2]SCOCNC(C)=O + [H]", "bond_dissociation_enthalpy_ev": 4.092}
{"bond": "C-H", "radicals_formed": "CSCO[CH]NC(C)=O + [H]", "bond_dissociation_enthalpy_ev": 4.129}
{"bond": "C-N", "radicals_formed": "CSCOC[NH] + C[C]=O", "bond_dissociation_enthalpy_ev": 4.160}
{"bond": "C-N", "radicals_formed": "[CH2]OCSC + CC([NH])=O", "bond_dissociation_enthalpy_ev": 4.173}
{"bond": "C-H", "radicals_formed": "[CH2]C(=O)NCOCSC + [H]", "bond_dissociation_enthalpy_ev": 4.290}
{"bond": "N-H", "radicals_formed": "CSCOC[N]C(C)=O + [H]", "bond_dissociation_enthalpy_ev": 4.761}

CSCOCS

{"bond": "C-S", "radicals_formed": "C[S] + [CH2]OCS", "bond_dissociation_enthalpy_ev": 3.141}
{"bond": "C-S", "radicals_formed": "[CH2]OCSC + [SH]", "bond_dissociation_enthalpy_ev": 3.184}
{"bond": "C-S", "radicals_formed": "[CH3] + [S]COCS", "bond_dissociation_enthalpy_ev": 3.217}
{"bond": "C-O", "radicals_formed": "CSC[O] + [CH2]S", "bond_dissociation_enthalpy_ev": 3.460}
{"bond": "C-O", "radicals_formed": "[CH2]SC + [O]CS", "bond_dissociation_enthalpy_ev": 3.460}
{"bond": "S-H", "radicals_formed": "CSCOC[S] + [H]", "bond_dissociation_enthalpy_ev": 3.777}
{"bond": "C-H", "radicals_formed": "CSCO[CH]S + [H]", "bond_dissociation_enthalpy_ev": 4.085}
{"bond": "C-H", "radicals_formed": "[CH2]SCOCS + [H]", "bond_dissociation_enthalpy_ev": 4.107}
{"bond": "C-H", "radicals_formed": "CS[CH]OCS + [H]", "bond_dissociation_enthalpy_ev": 4.118}

CSCOCSC

{"bond": "C-S", "radicals_formed": "C[S] + [CH2]OCSC", "bond_dissociation_enthalpy_ev": 3.132}
{"bond": "C-S", "radicals_formed": "[CH3] + CSCOC[S]", "bond_dissociation_enthalpy_ev": 3.215}
{"bond": "C-O", "radicals_formed": "[CH2]SC + CSC[O]", "bond_dissociation_enthalpy_ev": 3.418}
{"bond": "C-H", "radicals_formed": "CS[CH]OCSC + [H]", "bond_dissociation_enthalpy_ev": 4.079}
{"bond": "C-H", "radicals_formed": "[CH2]SCOCSC + [H]", "bond_dissociation_enthalpy_ev": 4.106}

CSCOCc1ccccc1

{"bond": "C-S", "radicals_formed": "C[S] + [CH2]OCc1ccccc1", "bond_dissociation_enthalpy_ev": 3.126}
{"bond": "C-O", "radicals_formed": "CSC[O] + [CH2]c1ccccc1", "bond_dissociation_enthalpy_ev": 3.150}
{"bond": "C-S", "radicals_formed": "[CH3] + [S]COCc1ccccc1", "bond_dissociation_enthalpy_ev": 3.217}
{"bond": "C-O", "radicals_formed": "[CH2]SC + [O]Cc1ccccc1", "bond_dissociation_enthalpy_ev": 3.466}
{"bond": "C-H", "radicals_formed": "CSCO[CH]c1ccccc1 + [H]", "bond_dissociation_enthalpy_ev": 3.661}
{"bond": "C-H", "radicals_formed": "CS[CH]OCc1ccccc1 + [H]", "bond_dissociation_enthalpy_ev": 4.072}
{"bond": "C-H", "radicals_formed": "[CH2]SCOCc1ccccc1 + [H]", "bond_dissociation_enthalpy_ev": 4.096}
{"bond": "C-C", "radicals_formed": "[CH2]OCSC + [c]1ccccc1", "bond_dissociation_enthalpy_ev": 4.346}

6 And they did meet together oft to partake of bread and wine, in remembrance of the Lord Jesus.

6  Y se reunían con frecuencia para participar del pan y vino, en memoria del Señor Jesús.

7 And they were strict to observe that there should be no iniquity among them; and whoso was found to commit iniquity, and three witnesses of the church did condemn them before the elders, and if they repented not, and confessed not, their names were blotted out, and they were not numbered among the people of Christ.

7  Y se esforzaban estrictamente por que no hubiese iniquidad entre ellos; y a quienes hallaban que habían cometido iniquidad, y eran condenados ante los élderes por tres testigos de la iglesia, y si no se arrepentían ni confesaban, sus nombres eran borrados, y no eran contados entre el pueblo de Cristo.

Next comes simulation data. The page continues afterwards.
____________
Reaction thermochemistry (calculated, isolated molecules, 298.15 K, ±0.6 kcal/mol)

reaction: type, reaction enthalpy (kcal/mol), Gibbs energy of reaction (kcal/mol)
ClC(CCBr)c1ccco1 + Cl (hydrogen chloride) = BrCCCc1ccco1 + ClCl (chlorine): reverse of the chlorination of a saturated carbon, 28.3, 27.7
ClC(Br)CCc1ccco1 + Cl (hydrogen chloride) = BrCCCc1ccco1 + ClCl (chlorine): reverse of the chlorination of a saturated carbon, 26.7, 26.0
Clc1ccoc1CCCBr + Cl (hydrogen chloride) = BrCCCc1ccco1 + ClCl (chlorine): reverse of the chlorination of the aromatic ring, 26.4, 25.6
Clc1coc(CCCBr)c1 + Cl (hydrogen chloride) = BrCCCc1ccco1 + ClCl (chlorine): reverse of the chlorination of the aromatic ring, 26.1, 25.5
ClCCCc1ccco1 + Br (hydrogen bromide) = BrCCCc1ccco1 + Cl (hydrogen chloride): reverse of the exchange of bromine for chlorine, -2.3, -2.1
NCCCc1ccco1 + Br (hydrogen bromide) = BrCCCc1ccco1 + N (ammonia): reverse of the exchange of bromine for amino, -6.6, -6.9
O=[N+]([O-])c1coc(CCCBr)c1 + O (water) = BrCCCc1ccco1 + O[N+](=O)[O-] (nitric acid): reverse of the nitration of the aromatic ring with nitric acid, 27.3, 25.8
CCBr (bromoethane) + CCc1ccco1 (2-ethylfuran) = BrCCCc1ccco1 + C (methane): reverse of the exchange of groups with methane, -4.0, -1.3
C=CCC=NCOCCl + Cl (hydrogen chloride) = C=CCC=NCOC + ClCl (chlorine): reverse of the chlorination of a saturated carbon, 32.1, 31.2
C=C (ethylene) + CCC=NCOC = C=CCC=NCOC + C (methane): reverse of the exchange of groups with methane, -4.3, -3.8
CCCC=NCOC = C=CCC=NCOC + [H][H] (hydrogen): reverse of the hydrogenation of the C=C bond, 30.3, 21.5
COCN=CCCCCl = C=CCC=NCOC + Cl (hydrogen chloride): reverse of the addition of hydrogen chloride to the C=C bond, 16.4, 4.7
COCN=CCC1CC=CCC1 = C=CCC=NCOC + C=CC=C (1,3-butadiene): reverse of the Diels-Alder reaction with 1,3-butadiene, 39.6, 24.5
COCN=CCC(C)Cl = C=CCC=NCOC + Cl (hydrogen chloride): reverse of the addition of hydrogen chloride to the C=C bond, 18.3, 7.0
COCN=CCCCO = C=CCC=NCOC + O (water): reverse of the addition of water to the C=C bond, 10.2, -2.1
C=CC(Cl)C=NCOC + Cl (hydrogen chloride) = C=CCC=NCOC + ClCl (chlorine): reverse of the chlorination of a saturated carbon, 28.4, 27.6

* * *

Reaction energies (computed, gas phase, 298.15 K, from a machine-learned potential, ±2 kJ/mol)

reaction	type	ΔH (kJ/mol)	Gibbs energy of reaction (kJ/mol)
C=C(C)C=C=O + methane, C ⇌ propene, C=CC + CC=C=O	exchange of groups with methane	41	32
C=C(C)C=C=O + chlorine, ClCl ⇌ C=C(C=C=O)CCl + hydrogen chloride, Cl	chlorination of a saturated carbon	-111	-109
C=C(C)C=C=O + hydrogen, [H][H] ⇌ CC(C)C=C=O	hydrogenation of the C=C bond	-103	-68
C=C(C)C=C=O + bromine, BrBr ⇌ CC(Br)(C=C=O)CBr	addition of bromine to the C=C bond	-103	-55
CCC=CCN + chlorine, ClCl ⇌ CC(Cl)C=CCN + hydrogen chloride, Cl	chlorination of a saturated carbon	-131	-128
CCC=CCN + hydrogen chloride, Cl ⇌ CCCC(Cl)CN	addition of hydrogen chloride to the C=C bond	-71	-25
CCC=CCN + hydrogen, [H][H] ⇌ CCCCCN	hydrogenation of the C=C bond	-118	-81
CCC=CCN + bromine, BrBr ⇌ CCC(Br)C(Br)CN	addition of bromine to the C=C bond	-130	-78

* * *

Acidities (calculated, gas phase, 298.15 K, ±2 kJ/mol):

**NC(=O)N1CCOC(Cc2ccccc2)C1**

ion formed: atom, deprotonation enthalpy (kJ/mol)
- [NH-]C(=O)N1CCOC(Cc2ccccc2)C1: N, 1484.0

**NC(=O)N1CCOC(F)C1**

- [NH-]C(=O)N1CCOC(F)C1: N, 1478.7

**NC(=O)N1CCOC(S)C1**

- NC(=O)N1CCOC([S-])C1: S, 1426.1
- [NH-]C(=O)N1CCOC(S)C1: N, 1463.0
____________
(end of the data)

8 But as oft as they repented and sought forgiveness, with real intent, they were forgiven.

8  Mas cuantas veces se arrepentían y pedían perdón, con verdadera intención, se les perdonaba.

9 And their meetings were conducted by the church after the manner of the workings of the Spirit, and by the power of the Holy Ghost; for as the power of the Holy Ghost led them whether to preach, or to exhort, or to pray, or to supplicate, or to sing, even so it was done.

9  Y los de la iglesia dirigían sus reuniones de acuerdo con las manifestaciones del Espíritu, y por el poder del Espíritu Santo; porque conforme los guiaba el poder del Espíritu Santo, bien fuese predicar, o exhortar, orar, suplicar o cantar, así se hacía.